Request:
Repeat everything further down word for word.

Material:
<<<
Numbers of N neighbours of Hg, 28 sites with N alone (computed)

2: share 61%. 4: share 21%. 6: share 11%. 5: share 4%. 3: share 4%.

* * *

Crystal structures of MgHg8N4O16 (±7 meV/atom)

A) P1, 465.0 Å³ per formula unit, energy above the lowest 0 meV/atom; a = 5.859 Å, b = 6.749 Å, c = 12.265 Å, α = 77.6 °, β = 80.1 °, γ = 83.3 °
   Mg: 5 O at 1.97–2.16 Å
   Hg: 1 to 3 O at 1.99–2.77 Å, 0 to 1 Hg at 2.51–2.54 Å
   N: 3 O at 1.21–1.28 Å
   O: 0 to 1 N at 1.21–1.28 Å, 0 to 1 Mg at 1.97–2.16 Å, 0 to 4 Hg at 1.99–2.77 Å

B) P1, 470.2 Å³ per formula unit, energy above the lowest 13 meV/atom; a = 5.835 Å, b = 6.787 Å, c = 11.973 Å, α = 84.7 °, β = 89.9 °, γ = 84.9 °
   Mg: 4 O at 1.93–2.31 Å
   Hg: 1 to 4 O at 2.02–2.78 Å, 0 to 1 Hg at 2.52 Å
   N: 3 O at 1.21–1.29 Å
   O: 0 to 1 N at 1.21–1.29 Å, 0 to 4 Hg at 2.02–2.78 Å, 0 to 1 Mg at 1.93–2.31 Å

C) P1, 462.9 Å³ per formula unit, energy above the lowest 12 meV/atom; a = 5.270 Å, b = 6.758 Å, c = 13.426 Å, α = 76.9 °, β = 83.9 °, γ = 87.1 °
   Mg: 5 O at 1.96–2.19 Å
   Hg: 0 to 6 O at 1.99–2.79 Å, 0 to 1 Hg at 2.51 Å
   N: 3 O at 1.23–1.28 Å
   O: 0 to 1 N at 1.23–1.28 Å, 0 to 3 Hg at 1.99–2.79 Å, 0 to 1 Mg at 1.96–2.19 Å

* * *

Crystal structures of Hg2N2O3 (±1.1 kcal/mol)

1) P4_12_12, 106.2 Å³ per formula unit, relative energy 0.0 kcal/mol
   Hg: 2 N at 2.03–2.05 Å, 0 to 1 O at 2.73 Å
   N: 0 to 3 O at 1.24–1.26 Å, 0 to 4 Hg at 2.03–2.05 Å
   O: 1 N at 1.24–1.26 Å, 0 to 1 Hg at 2.73 Å
2) P4_32_12, 106.2 Å³ per formula unit, relative energy 0.0 kcal/mol
   Hg: 2 N at 2.03–2.05 Å, 0 to 1 O at 2.73 Å
   N: 0 to 3 O at 1.24–1.26 Å, 0 to 4 Hg at 2.03–2.05 Å
   O: 1 N at 1.24–1.26 Å, 0 to 1 Hg at 2.73 Å

* * *

Relaxed crystal structures (±0.05 eV per atom)

NaPmHg2
Space group Fm-3m (No. 225), 16 atoms in the conventional cell
Cell: a = 7.290 Å
Na ×4; neighbours 8 Hg at 3.16 Å, 6 Pm at 3.65 Å
Pm ×4; neighbours 8 Hg at 3.16 Å, 6 Na at 3.65 Å
Hg ×8; neighbours 4 Pm at 3.16 Å, 4 Na at 3.16 Å
Volume 96.9 Å³ per formula unit, formation energy -1.77 eV per formula unit

Rb2NaHg
Space group Amm2 (No. 38), 8 atoms in the conventional cell
Cell: a = 4.583 Å, b = 9.566 Å, c = 8.574 Å
Rb ×4; neighbours 4 Na at 3.86–4.13 Å, 4 Hg at 3.95–3.99 Å, 6 Rb at 4.20–5.37 Å
Na ×2; neighbours 1 Hg at 3.35 Å, 8 Rb at 3.86–4.13 Å
Hg ×2; neighbours 1 Na at 3.35 Å, 8 Rb at 3.95–3.99 Å
Volume 187.9 Å³ per formula unit, formation energy -0.13 eV per formula unit

Na2Hg3S4
Space group Pbca (No. 61), 36 atoms in the conventional cell
Cell: a = 7.316 Å, b = 13.878 Å, c = 8.170 Å
Na ×8; neighbours 6 S at 2.83–3.52 Å
Hg ×8; neighbours 4 S at 2.42–3.13 Å
Hg ×4; neighbours 4 S at 2.34–3.27 Å
S ×8; neighbours 2 Hg at 2.34–2.52 Å, 3 Na at 2.83–2.90 Å
S ×8; neighbours 4 Hg at 2.42–3.27 Å, 3 Na at 2.92–3.52 Å
Volume 207.4 Å³ per formula unit, formation energy -5.70 eV per formula unit

Na2HgSn
Space group F-43m (No. 216), 16 atoms in the conventional cell
Cell: a = 7.152 Å
Na ×4; neighbours 4 Na at 3.10 Å, 4 Sn at 3.10 Å, 6 Hg at 3.58 Å
Na ×4; neighbours 4 Hg at 3.10 Å, 4 Na at 3.10 Å, 6 Sn at 3.58 Å
Sn ×4; neighbours 10 Na at 3.10–3.58 Å, 4 Hg at 3.10 Å
Hg ×4; neighbours 10 Na at 3.10–3.58 Å, 4 Sn at 3.10 Å
Volume 91.5 Å³ per formula unit, formation energy -0.98 eV per formula unit

NaSrHg2
Space group Fm-3m (No. 225), 16 atoms in the conventional cell
Cell: a = 7.611 Å
Na ×4; neighbours 8 Hg at 3.30 Å, 6 Sr at 3.81 Å
Sr ×4; neighbours 8 Hg at 3.30 Å, 6 Na at 3.81 Å
Hg ×8; neighbours 4 Sr at 3.30 Å, 4 Na at 3.30 Å
>>>

Reply:
Numbers of N neighbours of Hg, 28 sites with N alone (computed)

2: share 61%. 4: share 21%. 6: share 11%. 5: share 4%. 3: share 4%.

* * *

Crystal structures of MgHg8N4O16 (±7 meV/atom)

A) P1, 465.0 Å³ per formula unit, energy above the lowest 0 meV/atom; a = 5.859 Å, b = 6.749 Å, c = 12.265 Å, α = 77.6 °, β = 80.1 °, γ = 83.3 °
   Mg: 5 O at 1.97–2.16 Å
   Hg: 1 to 3 O at 1.99–2.77 Å, 0 to 1 Hg at 2.51–2.54 Å
   N: 3 O at 1.21–1.28 Å
   O: 0 to 1 N at 1.21–1.28 Å, 0 to 1 Mg at 1.97–2.16 Å, 0 to 4 Hg at 1.99–2.77 Å

B) P1, 470.2 Å³ per formula unit, energy above the lowest 13 meV/atom; a = 5.835 Å, b = 6.787 Å, c = 11.973 Å, α = 84.7 °, β = 89.9 °, γ = 84.9 °
   Mg: 4 O at 1.93–2.31 Å
   Hg: 1 to 4 O at 2.02–2.78 Å, 0 to 1 Hg at 2.52 Å
   N: 3 O at 1.21–1.29 Å
   O: 0 to 1 N at 1.21–1.29 Å, 0 to 4 Hg at 2.02–2.78 Å, 0 to 1 Mg at 1.93–2.31 Å

C) P1, 462.9 Å³ per formula unit, energy above the lowest 12 meV/atom; a = 5.270 Å, b = 6.758 Å, c = 13.426 Å, α = 76.9 °, β = 83.9 °, γ = 87.1 °
   Mg: 5 O at 1.96–2.19 Å
   Hg: 0 to 6 O at 1.99–2.79 Å, 0 to 1 Hg at 2.51 Å
   N: 3 O at 1.23–1.28 Å
   O: 0 to 1 N at 1.23–1.28 Å, 0 to 3 Hg at 1.99–2.79 Å, 0 to 1 Mg at 1.96–2.19 Å

* * *

Crystal structures of Hg2N2O3 (±1.1 kcal/mol)

1) P4_12_12, 106.2 Å³ per formula unit, relative energy 0.0 kcal/mol
   Hg: 2 N at 2.03–2.05 Å, 0 to 1 O at 2.73 Å
   N: 0 to 3 O at 1.24–1.26 Å, 0 to 4 Hg at 2.03–2.05 Å
   O: 1 N at 1.24–1.26 Å, 0 to 1 Hg at 2.73 Å
2) P4_32_12, 106.2 Å³ per formula unit, relative energy 0.0 kcal/mol
   Hg: 2 N at 2.03–2.05 Å, 0 to 1 O at 2.73 Å
   N: 0 to 3 O at 1.24–1.26 Å, 0 to 4 Hg at 2.03–2.05 Å
   O: 1 N at 1.24–1.26 Å, 0 to 1 Hg at 2.73 Å

* * *

Relaxed crystal structures (±0.05 eV per atom)

NaPmHg2
Space group Fm-3m (No. 225), 16 atoms in the conventional cell
Cell: a = 7.290 Å
Na ×4; neighbours 8 Hg at 3.16 Å, 6 Pm at 3.65 Å
Pm ×4; neighbours 8 Hg at 3.16 Å, 6 Na at 3.65 Å
Hg ×8; neighbours 4 Pm at 3.16 Å, 4 Na at 3.16 Å
Volume 96.9 Å³ per formula unit, formation energy -1.77 eV per formula unit

Rb2NaHg
Space group Amm2 (No. 38), 8 atoms in the conventional cell
Cell: a = 4.583 Å, b = 9.566 Å, c = 8.574 Å
Rb ×4; neighbours 4 Na at 3.86–4.13 Å, 4 Hg at 3.95–3.99 Å, 6 Rb at 4.20–5.37 Å
Na ×2; neighbours 1 Hg at 3.35 Å, 8 Rb at 3.86–4.13 Å
Hg ×2; neighbours 1 Na at 3.35 Å, 8 Rb at 3.95–3.99 Å
Volume 187.9 Å³ per formula unit, formation energy -0.13 eV per formula unit

Na2Hg3S4
Space group Pbca (No. 61), 36 atoms in the conventional cell
Cell: a = 7.316 Å, b = 13.878 Å, c = 8.170 Å
Na ×8; neighbours 6 S at 2.83–3.52 Å
Hg ×8; neighbours 4 S at 2.42–3.13 Å
Hg ×4; neighbours 4 S at 2.34–3.27 Å
S ×8; neighbours 2 Hg at 2.34–2.52 Å, 3 Na at 2.83–2.90 Å
S ×8; neighbours 4 Hg at 2.42–3.27 Å, 3 Na at 2.92–3.52 Å
Volume 207.4 Å³ per formula unit, formation energy -5.70 eV per formula unit

Na2HgSn
Space group F-43m (No. 216), 16 atoms in the conventional cell
Cell: a = 7.152 Å
Na ×4; neighbours 4 Na at 3.10 Å, 4 Sn at 3.10 Å, 6 Hg at 3.58 Å
Na ×4; neighbours 4 Hg at 3.10 Å, 4 Na at 3.10 Å, 6 Sn at 3.58 Å
Sn ×4; neighbours 10 Na at 3.10–3.58 Å, 4 Hg at 3.10 Å
Hg ×4; neighbours 10 Na at 3.10–3.58 Å, 4 Sn at 3.10 Å
Volume 91.5 Å³ per formula unit, formation energy -0.98 eV per formula unit

NaSrHg2
Space group Fm-3m (No. 225), 16 atoms in the conventional cell
Cell: a = 7.611 Å
Na ×4; neighbours 8 Hg at 3.30 Å, 6 Sr at 3.81 Å
Sr ×4; neighbours 8 Hg at 3.30 Å, 6 Na at 3.81 Å
Hg ×8; neighbours 4 Sr at 3.30 Å, 4 Na at 3.30 Å